Exercise:
Write out the material further down again, unchanged.

Given:
____________
Crystal structures (computed, machine-learned potential, ±5 kJ/mol per atom)

### Li3SrMnN3
Space group R-3 (No. 148), 48 atoms in the conventional cell
Cell: a = 5.831 Å, c = 18.922 Å
Sr ×6 at 0.6667 0.3333 0.9963; neighbours 6 N at 2.62–2.74 Å
Li ×18 at 0.7255 0.0341 0.7977; neighbours 4 N at 2.06–2.22 Å
Mn ×6 at 0.0000 0.0000 0.9334; neighbours 3 N at 1.77 Å, 1 Mn at 2.52 Å
N ×18 at 0.6255 0.6618 0.7566; neighbours 1 Mn at 1.77 Å, 4 Li at 2.06–2.22 Å, 2 Sr at 2.62–2.74 Å
Volume 92.9 Å³ per formula unit, formation energy -491 kJ/mol

---

### MgYbGa4
Space group P-6m2 (No. 187), 6 atoms in the conventional cell
Cell: a = 4.369 Å, c = 6.895 Å
Yb ×1 at 0.6667 0.3333 0.5000; neighbours 12 Ga at 2.92–3.26 Å, 2 Mg at 3.45 Å, 6 Yb at 4.37 Å
Mg ×1 at 0.6667 0.3333 0.0000; neighbours 12 Ga at 2.87–3.21 Å, 2 Yb at 3.45 Å
Ga ×2 at 0.3333 0.6667 0.2869; neighbours 4 Ga at 2.59–2.94 Å, 3 Yb at 2.92 Å, 3 Mg at 3.21 Å
Ga ×2 at 0.0000 0.0000 0.1996; neighbours 4 Ga at 2.59–2.75 Å, 3 Mg at 2.87 Å, 3 Yb at 3.26 Å
Volume 114.0 Å³ per formula unit, formation energy -246 kJ/mol

---

### GdYAl4
Space group F-43m (No. 216), 24 atoms in the conventional cell
Cell: a = 7.855 Å
Gd ×4 at 0.2500 0.7500 0.7500; neighbours 12 Al at 3.26 Å, 4 Y at 3.40 Å
Y ×4 at 0.5000 0.0000 0.5000; neighbours 12 Al at 3.26 Å, 4 Gd at 3.40 Å
Al ×16 at 0.8751 0.3751 0.1249; neighbours 6 Al at 2.78 Å, 3 Gd at 3.26 Å, 3 Y at 3.26 Å
Volume 121.2 Å³ per formula unit, formation energy -331 kJ/mol

* * *

## Crystal structures (computed, from a machine-learned potential, ±0.03 eV per atom)

### Li7Mn5O12
Space group P-1 (No. 2), 24 atoms in the conventional cell
Cell: a = 4.940 Å, b = 4.940 Å, c = 9.699 Å, α = 78.90 °, β = 86.77 °, γ = 62.28 °
Li ×1 at 0.5000 0.5000 0.0000; neighbours 6 O at 2.05–2.14 Å
Li ×2 at 0.8361 0.0833 0.2414; neighbours 6 O at 2.05–2.15 Å
Li ×2 at 0.4948 0.2607 0.7552; neighbours 6 O at 1.99–2.25 Å
Li ×2 at 0.1798 0.4133 0.2447; neighbours 6 O at 1.99–2.24 Å
Mn ×2 at 0.8338 0.3332 0.4993; neighbours 6 O at 1.91–2.21 Å, 2 Mn at 2.82 Å
Mn ×1 at 0.5000 0.0000 0.5000; neighbours 6 O at 1.91–2.19 Å, 2 Mn at 2.82 Å
Mn ×2 at 0.8321 0.8321 0.0000; neighbours 6 O at 1.91–1.94 Å
O ×2 at 0.1460 0.8167 0.1120; neighbours 2 Mn at 1.91 Å, 4 Li at 2.05–2.14 Å
O ×2 at 0.8059 0.9880 0.6172; neighbours 3 Mn at 1.91–2.19 Å, 3 Li at 2.12–2.15 Å
O ×2 at 0.5127 0.0944 0.1098; neighbours 2 Mn at 1.91–1.94 Å, 4 Li at 1.99–2.24 Å
O ×2 at 0.8692 0.4506 0.1099; neighbours 2 Mn at 1.91–1.93 Å, 4 Li at 1.99–2.25 Å
O ×2 at 0.4738 0.6528 0.6201; neighbours 3 Mn at 1.93–2.21 Å, 3 Li at 2.08–2.11 Å
O ×2 at 0.1404 0.3205 0.6176; neighbours 3 Mn at 1.91–2.19 Å, 3 Li at 2.13–2.15 Å
Volume 205.5 Å³ per formula unit, formation energy -52.63 eV per formula unit

### Li9Mn7O16
Space group P-1 (No. 2), 32 atoms in the conventional cell
Cell: a = 4.967 Å, b = 5.890 Å, c = 10.004 Å, α = 92.17 °, β = 101.38 °, γ = 102.50 °
Li ×1 at 0.5000 0.0000 0.0000; neighbours 6 O at 2.07–2.35 Å
Li ×2 at 0.9874 0.8698 0.1209; neighbours 6 O at 2.01–2.22 Å
Li ×2 at 0.4953 0.7376 0.2483; neighbours 5 O at 2.03–2.12 Å
Li ×2 at 0.0007 0.6285 0.3726; neighbours 6 O at 1.99–2.17 Å
Li ×1 at 0.5000 0.5000 0.5000; neighbours 6 O at 2.11–2.16 Å
Li ×1 at 0.5000 0.5000 0.0000; neighbours 6 O at 2.02–2.17 Å
Mn ×2 at 0.9933 0.6083 0.8782; neighbours 6 O at 1.85–2.02 Å, 2 Mn at 2.79–2.82 Å
Mn ×2 at 0.5095 0.2651 0.2435; neighbours 6 O at 1.88–2.28 Å, 1 Mn at 2.82 Å
____________

Solution:
Crystal structures (computed, machine-learned potential, ±5 kJ/mol per atom)

### Li3SrMnN3
Space group R-3 (No. 148), 48 atoms in the conventional cell
Cell: a = 5.831 Å, c = 18.922 Å
Sr ×6 at 0.6667 0.3333 0.9963; neighbours 6 N at 2.62–2.74 Å
Li ×18 at 0.7255 0.0341 0.7977; neighbours 4 N at 2.06–2.22 Å
Mn ×6 at 0.0000 0.0000 0.9334; neighbours 3 N at 1.77 Å, 1 Mn at 2.52 Å
N ×18 at 0.6255 0.6618 0.7566; neighbours 1 Mn at 1.77 Å, 4 Li at 2.06–2.22 Å, 2 Sr at 2.62–2.74 Å
Volume 92.9 Å³ per formula unit, formation energy -491 kJ/mol

---

### MgYbGa4
Space group P-6m2 (No. 187), 6 atoms in the conventional cell
Cell: a = 4.369 Å, c = 6.895 Å
Yb ×1 at 0.6667 0.3333 0.5000; neighbours 12 Ga at 2.92–3.26 Å, 2 Mg at 3.45 Å, 6 Yb at 4.37 Å
Mg ×1 at 0.6667 0.3333 0.0000; neighbours 12 Ga at 2.87–3.21 Å, 2 Yb at 3.45 Å
Ga ×2 at 0.3333 0.6667 0.2869; neighbours 4 Ga at 2.59–2.94 Å, 3 Yb at 2.92 Å, 3 Mg at 3.21 Å
Ga ×2 at 0.0000 0.0000 0.1996; neighbours 4 Ga at 2.59–2.75 Å, 3 Mg at 2.87 Å, 3 Yb at 3.26 Å
Volume 114.0 Å³ per formula unit, formation energy -246 kJ/mol

---

### GdYAl4
Space group F-43m (No. 216), 24 atoms in the conventional cell
Cell: a = 7.855 Å
Gd ×4 at 0.2500 0.7500 0.7500; neighbours 12 Al at 3.26 Å, 4 Y at 3.40 Å
Y ×4 at 0.5000 0.0000 0.5000; neighbours 12 Al at 3.26 Å, 4 Gd at 3.40 Å
Al ×16 at 0.8751 0.3751 0.1249; neighbours 6 Al at 2.78 Å, 3 Gd at 3.26 Å, 3 Y at 3.26 Å
Volume 121.2 Å³ per formula unit, formation energy -331 kJ/mol

* * *

## Crystal structures (computed, from a machine-learned potential, ±0.03 eV per atom)

### Li7Mn5O12
Space group P-1 (No. 2), 24 atoms in the conventional cell
Cell: a = 4.940 Å, b = 4.940 Å, c = 9.699 Å, α = 78.90 °, β = 86.77 °, γ = 62.28 °
Li ×1 at 0.5000 0.5000 0.0000; neighbours 6 O at 2.05–2.14 Å
Li ×2 at 0.8361 0.0833 0.2414; neighbours 6 O at 2.05–2.15 Å
Li ×2 at 0.4948 0.2607 0.7552; neighbours 6 O at 1.99–2.25 Å
Li ×2 at 0.1798 0.4133 0.2447; neighbours 6 O at 1.99–2.24 Å
Mn ×2 at 0.8338 0.3332 0.4993; neighbours 6 O at 1.91–2.21 Å, 2 Mn at 2.82 Å
Mn ×1 at 0.5000 0.0000 0.5000; neighbours 6 O at 1.91–2.19 Å, 2 Mn at 2.82 Å
Mn ×2 at 0.8321 0.8321 0.0000; neighbours 6 O at 1.91–1.94 Å
O ×2 at 0.1460 0.8167 0.1120; neighbours 2 Mn at 1.91 Å, 4 Li at 2.05–2.14 Å
O ×2 at 0.8059 0.9880 0.6172; neighbours 3 Mn at 1.91–2.19 Å, 3 Li at 2.12–2.15 Å
O ×2 at 0.5127 0.0944 0.1098; neighbours 2 Mn at 1.91–1.94 Å, 4 Li at 1.99–2.24 Å
O ×2 at 0.8692 0.4506 0.1099; neighbours 2 Mn at 1.91–1.93 Å, 4 Li at 1.99–2.25 Å
O ×2 at 0.4738 0.6528 0.6201; neighbours 3 Mn at 1.93–2.21 Å, 3 Li at 2.08–2.11 Å
O ×2 at 0.1404 0.3205 0.6176; neighbours 3 Mn at 1.91–2.19 Å, 3 Li at 2.13–2.15 Å
Volume 205.5 Å³ per formula unit, formation energy -52.63 eV per formula unit

### Li9Mn7O16
Space group P-1 (No. 2), 32 atoms in the conventional cell
Cell: a = 4.967 Å, b = 5.890 Å, c = 10.004 Å, α = 92.17 °, β = 101.38 °, γ = 102.50 °
Li ×1 at 0.5000 0.0000 0.0000; neighbours 6 O at 2.07–2.35 Å
Li ×2 at 0.9874 0.8698 0.1209; neighbours 6 O at 2.01–2.22 Å
Li ×2 at 0.4953 0.7376 0.2483; neighbours 5 O at 2.03–2.12 Å
Li ×2 at 0.0007 0.6285 0.3726; neighbours 6 O at 1.99–2.17 Å
Li ×1 at 0.5000 0.5000 0.5000; neighbours 6 O at 2.11–2.16 Å
Li ×1 at 0.5000 0.5000 0.0000; neighbours 6 O at 2.02–2.17 Å
Mn ×2 at 0.9933 0.6083 0.8782; neighbours 6 O at 1.85–2.02 Å, 2 Mn at 2.79–2.82 Å
Mn ×2 at 0.5095 0.2651 0.2435; neighbours 6 O at 1.88–2.28 Å, 1 Mn at 2.82 Å